Nick Hogan Arrested! Woo hoo!


Nick Hogan, the spoiled/brat/jerk/self-centered/all-around-terrible-person/son of Hulk Hogan has finally been arrested and charged after causing a serious accident while drag racing in Florida. The accident left his passenger, 22-year-old John Graziano, in a coma. Doctors said the best recovery Graziano can expect is to someday be able to blink his eyes. Hogan walked away from the accident with relatively minor injuries, including a broken arm and a few broken ribs. He crashed his Toyota Supra into a palm tree. Hogan also has a long history of pretty extreme speeding tickets – even though he’s only 17.

The 17-year-old Hogan Knows Best star, who appeared on the reality show with his wrestling superstar father, Hulk Hogan, has been arrested on several criminal charges, including third-degree felony reckless driving involving serious bodily injury, stemming from an August car crash that left his passenger in critical condition.

Police also cited the younger Hogan, whose real name is Nick Bollea, for use of a motor vehicle in commission of a felony, being under the age of 21 and operating a vehicle with a breath-alcohol level of 0.02 percent or higher and illegal window tint.

Hogan turned himself in to authorities at 9:48 a.m. Wednesday, hours after police in Clearwater issued a warrant for his arrest upon the completion of an “extensive investigation” into the wreck by a team of four officers. He is currently being booked on the charges at the Pinellas County Jail.

+++
Polymorphs of CaNdGa3O7 (computed, machine-learned potential, ±7 meV/atom)

a) P2_1, 161.6 Å³ per formula unit, energy above the lowest 0 meV/atom
   Ca: 7 O at 2.35–3.07 Å
   Nd: 8 O at 2.33–2.69 Å
   Ga: 4 O at 1.80–1.88 Å
   O: 1 to 2 Ga at 1.80–1.88 Å, 0 to 2 Ca at 2.35–3.07 Å, 0 to 2 Nd at 2.33–2.69 Å

b) Cmm2, 161.7 Å³ per formula unit, energy above the lowest 7 meV/atom
   Ca: 8 O at 2.41–2.97 Å
   Nd: 8 O at 2.40–2.84 Å
   Ga: 4 O at 1.80–1.85 Å
   O: 1 to 2 Ga at 1.80–1.85 Å, 0 to 2 Ca at 2.41–2.97 Å, 0 to 2 Nd at 2.40–2.84 Å
+++

[From E! News]

Is it weird that I whooped, hollered, and did that stupid “raise the roof” dance move when I read all those charges? I personally take a lot of credit for the arrests. Okay not really. But we stayed on Nick Hogan because of the giant, irresponsible douche bag that he is. And the investigation did take so long that we were starting to wonder if anything would happen. Without being privy to all the details, it does seem like they charged Hogan with everything they could. I mean they charged him with overly-tinted windows. Hopefully they’ll find a pair of fuzzy dice that were likely obstructing his view, and he’ll get in trouble for that, too.

The Hogans released a statement that puts to rest any doubt we had about whether or not they feel Nick did anything wrong or should be held accountable for his (criminal) actions.

“Nick and the entire ‘Hogan’ Bollea family are saddened that criminal charges have been filed in regards to the tragic single car accident on August 26, 2007,” the family said in a statement. “Nick will meet and answer these charges in the appropriate arena—a court of law.”

“The family’s primary focus and concern still remains for the continued recovery of Nick’s longtime friend John Graziano,” they said. “The Bolleas will also continue to stand by the Graziano family and help them in any way they can.”

“There has been much speculation as to the wet road conditions surrounding this accident. Although the evidence has not been evaluated, preliminary reports from the experts indicate that this was not, in fact, a high-speed accident.”

“The tragedy to both families is compounded by the fact that unfortunately John was not wearing his seatbelt. Thankfully, Nick was wearing his. Because of what happened to John, the entire Bollea family will make it a priority to increase public awareness about the importance of always wearing your seatbelt.”

[From E! News]

Wow. So to sum up paragraph one, the Hogans are sad that their son committed a crime and will have to face consequences for it. Apparently because he was in a single car accident, that somehow makes it less important to them – even though another person – John Graziano – will likely no longer have a quality life, and possibly live in constant pain. Paragraph two lets us know that all the Hogans care about is the Grazianos, and helping them, even though they’ve never made any public statement about John until today. I’m guessing the families have come to a private financial agreement, since no lawsuits have been filed. Paragraph three gives us a new box of bull and tells us that it was not their son’s drag racing that caused the crash, but the wet roads. You know what the rule is about wet roads? You slow down. Because they might lead to an crash, and it’s still your fault. And paragraph four wraps up by letting us know it was ultimately Graziano’s fault for not wearing a seatbelt. Not their son’s fault for speeding, racing, or driving like a moron. If there were a paragraph five, it would involve a narration of me finding the Hogans and hitting each of them over the head with a very large mallet.

Hopefully Nick Hogan will do some jail/prison time, and will have his driver’s license suspended indefinitely.

Picture note by Jaybird: Here’s a picture of John Graziano, a US Marine who returned from his second tour of duty in Iraq last October. Header image of Hogan’s crash in August.


